Treasure Campus Day 1 part-1

It's early morning around five. The roads are almost empty.

A late teenager and a young man are jogging together around a park. Sweat is pouring down from the teenager them like rain.

He slowed down and sat on a nearby bench. "I can't go any longer, Hyung. You continue…"

Jun looked at this only friend of his, "Jaemin-ssi, we only ran four rounds. That's only like…" He glanced at the mission status…

Daily Missions:

Mission 1: Running

Description: Improve your strength and stamina by running 10 km a day.

Progress: 47%

'Oh! 4.7 km?' Jun mumbled to himself, and then said, "Okay, I think you ran farther than yesterday. Anyway, I'll finish my routine."

As Jun continued to run, Jaemin rests his back on the bench, "Man… This is why I like running on a treadmill."

Jun continued to run until he heard a notification bell.

*Ding! You completed the mission. Strength increased by 0.02

*Ding! You completed all the daily missions. You receive 10 credits as a reward.

Jun finally stops running and walked towards the bench where Jaemin is sleeping.

"After reaching 8, the mission gives me very little benefits."

"Aria, show my status."

Name: Han Sung-Jun

Stage name: Jun

Age: 20 years, 4 months, 23 days

Height: 184 cm (6'0")

Weight: 74.1 Kg

Strength: 8.08

Appearance: 7.6

Talent: Max

Vocals: 8.3

Rap: 2.1

Dance: 5.8

Songwriting: 5.1

Luck: 5

Free talent points: 0

Credits: 210

'Ugh… my vocals and dancing skills growth rate is too slow. Without the help of missions, it would be hard to improve. Aria mentioned that I have to wait until I fulfill a certain condition or I have to wait. I wonder what that is… And when they will be available…

The only good thing is I grew half a centimeter in height and lost one kg in the past week. 4 Kgs to go…'

Closing the status window, Jun woke up Jaemin from his sleep. "Let's go… I'm done."

For the next few hours, both of them went to the store. After cleaning up and arranging everything in proper order, they went to the basement.

To let Jun practice when they have time, his mother cleaned up the place a few days ago and installed a large wall mirror, a speaker, and a few instruments.

For the past 10 days, Jun was busy practicing here. Jaemin joined a few days later. Daily, after his work time is over, Jun's mother let Jaemin train. After all, with medical bills on his head, it will be too difficult for him to support himself if he went to a training academy just with a part-time job alone.

And he can't tell his parents about his medical condition and let them worry.

So, Sa-Eun decided to cut off his work hours a little bit and let him practice more.

"5, 6, 7, 8…" Jun and Jaemin are practicing a choreography together. Since neither of them has skills to make choreography, they just practiced moves from the internet and mixing with moves from Jun's memory.

Looking at how Jun was changing the moves to his own style, Jaemin thought he was awesome and his admiration grew further. He didn't know that Jun was just using moves from the previous Jun's memory at ZC.

(numbers from a calculation from elsewhere)
'''
# Relaxed crystal structure (computed, machine-learned potential, ±0.05 eV/atom)

### HfRh2Ge
Space group P4/mmm (No. 123), 4 atoms in the conventional cell
Cell: a = 4.099 Å, c = 3.627 Å
Hf ×1 at 0.0000 0.0000 0.5000
Ge ×1 at 0.5000 0.5000 0.5000
Rh ×2 at 0.0000 0.5000 0.0000
Volume 60.9 Å³ per formula unit, formation energy -0.758 eV/atom

-----

## Relaxed crystal structures (calculated, machine-learned potential, ±0.05 eV/atom)

Mo2H33C13N4S2Cl3O5
Space group P-1 (No. 2), 124 atoms in the conventional cell
Cell: a = 8.500 Å, b = 11.544 Å, c = 13.959 Å, α = 72.22 °, β = 78.62 °, γ = 77.47 °
Mo: neighbours 2 to 3 O at 1.69–2.26 Å, 2 S at 2.30–2.32 Å, 1 to 2 Cl at 2.48–2.53 Å, 1 Mo at 2.81 Å
H: neighbours 1 C at 1.08 Å
C: neighbours 1 to 3 H at 1.08 Å, 0 to 1 O at 1.24 Å, 1 N at 1.32–1.49 Å
S: neighbours 2 Mo at 2.30–2.32 Å
N: neighbours 3 to 4 C at 1.32–1.49 Å
Cl: neighbours 1 Mo at 2.48–2.53 Å
O: neighbours 1 Mo at 1.69–2.26 Å, 0 to 1 C at 1.24 Å
Volume 630.2 Å³ per formula unit, formation energy −0.426 eV/atom

---

CH6ClN
Space group Pbcm (No. 57), 36 atoms in the conventional cell
Cell: a = 8.478 Å, b = 6.446 Å, c = 6.323 Å
H ×4 at 0.6632 0.6928 0.7500; neighbours 1 N at 1.03 Å
H ×8 at 0.6504 0.4701 0.8827; neighbours 1 N at 1.02 Å
H ×4 at 0.9006 0.3589 0.7500; neighbours 1 C at 1.08 Å
H ×8 at 0.9147 0.5972 0.6090; neighbours 1 C at 1.08 Å
C ×4 at 0.8694 0.5222 0.7500; neighbours 3 H at 1.08 Å, 1 N at 1.47 Å
N ×4 at 0.6961 0.5386 0.7500; neighbours 3 H at 1.02 Å, 1 C at 1.47 Å
Cl ×4 at 0.3194 0.5306 0.7500
Volume 86.4 Å³ per formula unit, formation energy −0.442 eV/atom

---

C9HCl7N10
Space group C2/c (No. 15), 108 atoms in the conventional cell
Cell: a = 7.159 Å, b = 13.472 Å, c = 16.836 Å, β = 95.59 °
H ×4 at 0.0000 0.3276 0.2500; neighbours 1 N at 1.03 Å
C ×8 at 0.3997 0.0272 0.1952; neighbours 2 N at 1.33 Å, 1 Cl at 1.70 Å
C ×4 at 0.5000 0.1696 0.2500; neighbours 2 N at 1.33 Å, 1 Cl at 1.71 Å
C ×8 at 0.0283 0.2053 0.3227; neighbours 3 N at 1.34–1.37 Å
C ×8 at 0.1334 0.0791 0.3996; neighbours 2 N at 1.32 Å, 1 Cl at 1.71 Å
C ×8 at 0.0233 0.2134 0.4542; neighbours 2 N at 1.32 Å, 1 Cl at 1.72 Å
N ×8 at 0.3943 0.1255 0.1912; neighbours 2 C at 1.33 Å
N ×8 at 0.0147 0.2591 0.1147; neighbours 2 C at 1.32–1.34 Å
N ×8 at 0.0948 0.1231 0.4667; neighbours 2 C at 1.33 Å
N ×4 at 0.0000 0.4732 0.2500; neighbours 2 C at 1.33 Å
N ×8 at 0.1057 0.1149 0.3264; neighbours 2 C at 1.32–1.34 Å
N ×4 at 0.0000 0.2515 0.2500; neighbours 1 H at 1.03 Å, 2 C at 1.37 Å
Cl ×8 at 0.4754 0.2230 0.0381; neighbours 1 C at 1.72 Å
Cl ×4 at 0.5000 0.2963 0.2500; neighbours 1 C at 1.71 Å
Cl ×8 at 0.2637 0.4645 0.0908; neighbours 1 C at 1.71 Å
Cl ×8 at 0.2328 0.4647 0.3776; neighbours 1 C at 1.70 Å
Volume 404.0 Å³ per formula unit, formation energy 0.060 eV/atom

---

C6H21Cl3N2
Space group P2_1 (No. 4), 64 atoms in the conventional cell
Cell: a = 5.311 Å, b = 10.231 Å, c = 11.180 Å, β = 91.40 °
H ×2 at 0.5378 0.7308 0.6838; neighbours 1 C at 1.09 Å
H ×2 at 0.5221 0.3869 0.0999; neighbours 1 C at 1.09 Å
H ×2 at 0.5589 0.6669 0.2135; neighbours 1 C at 1.09 Å
H ×2 at 0.5775 0.8377 0.4014; neighbours 1 C at 1.09 Å
H ×2 at 0.5834 0.5791 0.4520; neighbours 1 C at 1.09 Å
H ×2 at 0.6098 0.3446 0.8993; neighbours 1 N at 1.04 Å
H ×2 at 0.6207 0.5076 0.7064; neighbours 1 N at 1.04 Å
H ×2 at 0.6969 0.7544 0.9019; neighbours 1 C at 1.09 Å
H ×2 at 0.6283 0.1071 0.0448; neighbours 1 C at 1.09 Å
H ×2 at 0.7608 0.8960 0.9903; neighbours 1 C at 1.09 Å
'''

Three hours later, Jaemin left to do his part-time work and then went to college, meanwhile, Jun continued to practice without rest like usual.

Soon, the store's closing time is near and his mother came to the basement to remind him.

"Jun-ah, let's go back. You haven't packed anything, yet."

"Ah!" Jun slapped his forehead as he tightly shut his eyes, "I forgot about that…"

After packing the things, Jun just spent the rest of the evening with his mom and then slept comfortably in his room.

The next day morning, located in the district of Mapo, a car stopped nearby an apartment building.

Jun stepped outside of the car along with his mom, who dropped him.

Looking at the building, she asked, "So this is where you will stay for the next two months?"

"I'm hoping to stay…" Jun replied while feeling a little bit of nervousness inside, wondering how much completion there's going to be.

She then looked around and saw there are a lot of parents accompanying their kids, only which, they seem around her daughter's age or even younger…

Meanwhile, Jun took out his mobile phone and called someone.

After three rings, the call was picked up.

"Yeoboseyo (Hello)"

"Yeongue-yah… I'm here at the dorm. Where are you?"

"Ah, Hyung. You are already there. I'm sorry. I might arrive a little bit late. What about Daniel-Hyung?"

Jun replied, "I'll call him after this."

After getting to know that Daniel is out for looking around, Jun spoke, "I should get going, mom."

"Call me when you are free, okay?" Sa-Eun hugged her son and patted his back, "Good luck…"

With his luggage, Jun proceeds towards the gate and entered the premises after showing the gate pass to the security.

Reaching the first floor, Jun entered the apartment.

He saw a couple of kids going into their rooms.

There are three to four more, sitting in the living room.

They instantly stood up and greeted him with a bow. He returned the greetings with a light bow and walked towards his room.

As he walked away, they sat down and whispered between themselves.

Jun entered the room. He saw five beds are occupied. Two other roommates are currently out.

At that moment, Jun clearly felt embarrassed as all of them clearly look like middle school students. 'Oh Boy…'

"Hello." Everyone greeted him upon the first glance as a part of the tradition.

Jun returned their greetings and introduced himself, "Hello. I'm Han SungJun."

Usually, in cases like this, one would usually ask each other ages to decide on the honorifics but they didn't think of that as Jun is clearly older than them, by a lot.

After everyone introduced themselves, Jun introduced himself as a former trainee. But, he left out his agency name. They thought Jun was either kicked out or failed to debut. After all, at least one entertainment agency will disappear every day.

Because of the age gap, they didn't dare to ask further and kept silent.

In the evening, after dinner, everyone was informed to attend the Genesis training facility in, early morning.

The next day, Jun woke up early and went to the building along with Daniel. Yeongue also stuck with both of them.

He saw everyone is sitting in the entrance hall. Girls on the left and boys on the right.

As a tall handsome adult young man, Jun surely attracted a lot of girls, especially those who are teenagers. They can't help but glanced at Jun until he sat down and got covered with other kids.

The staff is guiding the candidates to sit down.

After a while, the entrance hall is fully packed with participants. The buzzing stopped as JYP arrived at the scene. Brave brothers and YG are nowhere to be seen.

JYP opened the speech. "First of all, welcome to the Treasure Campus. I'm sure everyone must have heard the rules from Jongsu-ssi. Right now, there are 137 boys and 148 girls in this competition."

Despite expecting such a number from the scene, Jun can't help but gasp in surprise like others around him.

JYP continued, "One week." He raised his index finger, "for one week, the beginners will be trained by our trainers.

Meanwhile, the former Kpop trainees will have to train themselves and prepare for the performance.

After one week, i.e. on November 8th, the first elimination will be conducted, and out of which, only 100 from each gender will remain.

Now, former trainees who have at least one year of experience will train upstairs. Girls to the fourth floor. Boys to the second floor. You have to choose out your own training room and sort your own category.

The categories are solo, duo, five members, seven members, nine members, and eleven members. Whether it's a song or a dance performance, everything is up to your own."

His eyes then lingered around the boys for a while as if he was searching for someone before he gestured everyone to be on their way.